____________
# Mixtures of solids and their lowest-energy products at 0 K (calculated, machine-learned potential)

CdF2 + Ba = Cd + BaF2   -508 ± 8 kJ/mol
TiCl4 + Au: no products of lower energy found
Fe2O3 + 2 In = 2 Fe + In2O3   -98 ± 13 kJ/mol
2 Co2S3 + 3 Mo = 4 Co + 3 MoS2   -335 ± 40 kJ/mol
Ho2O3 + Tl2O: no products of lower energy found
YN + GaN: no products of lower energy found
4 CrO3 + 6 Ti = 2 Cr + Cr2O3 + 3 Ti2O3   -3349 ± 40 kJ/mol
6 CuS + 2 P2S5 = S + P2S7 + 2 Cu3PS4   -207 ± 90 kJ/mol
IrTe2 + BeTe: no products of lower energy found
SrO + Li2O: no products of lower energy found


# Reactions of solids, 0 K

2 CdF2 + ZrI4 → 2 CdI2 + ZrF4
Formation energies (eV): CdF2 -7.311; ZrI4 -5.165; CdI2 -2.130; ZrF4 -19.887.
ΔE = 2×(-2.130) + 1×(-19.887) − 2×(-7.311) − 1×(-5.165) ≈ -4.36 ± 0.08 eV

Rb2Se + 2 CsI → 2 RbI + Cs2Se
Formation energies (eV): Rb2Se -3.748; CsI -3.609; RbI -3.456; Cs2Se -3.876.
ΔE = 2×(-3.456) + 1×(-3.876) − 1×(-3.748) − 2×(-3.609) ≈ 0.18 ± 0.2 eV

3 SrS + 2 LuCl3 → 3 SrCl2 + Lu2S3
Formation energies (eV): SrS -4.97; LuCl3 -9.88; SrCl2 -8.68; Lu2S3 -11.69.
ΔE = 3×(-8.68) + 1×(-11.69) − 3×(-4.97) − 2×(-9.88) = -3.06 ± 0.3 eV

Sc2Se3 + 2 LaF3 → 2 ScF3 + La2Se3
Formation energies (eV): Sc2Se3 -9.8493; LaF3 -17.8743; ScF3 -17.1288; La2Se3 -11.5151.
ΔE = 2×(-17.1288) + 1×(-11.5151) − 1×(-9.8493) − 2×(-17.8743) ≈ -0.17 ± 0.4 eV


# Mixtures of solids and their lowest-energy products at 0 K

CdF2 + Pd: no products of lower energy found
Sr3N2 + NdN: no products of lower energy found
6 Pr2Te3 + 3 Tl2Te3 → 11 PrTe2 + Tl5Te3 + PrTlTe2   -56 ± 30 kcal/mol
RuS2 + Ce2S3: no products of lower energy found
Tb2Te3 + TiTe2: no products of lower energy found
ReS2 + TiS2: no products of lower energy found
Rb2S + P2S5 → 2 RbPS3   -72 ± 5 kcal/mol
Yb2O3 + 2 Pm → 2 Yb + Pm2O3   -12 ± 3 kcal/mol
Rb2Te + Ir: no products of lower energy found
Al2O3 + Pb: no products of lower energy found
____________

Copy the lines before this from the one with "Reactions of" on.

# Reactions of solids, 0 K

2 CdF2 + ZrI4 → 2 CdI2 + ZrF4
Formation energies (eV): CdF2 -7.311; ZrI4 -5.165; CdI2 -2.130; ZrF4 -19.887.
ΔE = 2×(-2.130) + 1×(-19.887) − 2×(-7.311) − 1×(-5.165) ≈ -4.36 ± 0.08 eV

Rb2Se + 2 CsI → 2 RbI + Cs2Se
Formation energies (eV): Rb2Se -3.748; CsI -3.609; RbI -3.456; Cs2Se -3.876.
ΔE = 2×(-3.456) + 1×(-3.876) − 1×(-3.748) − 2×(-3.609) ≈ 0.18 ± 0.2 eV

3 SrS + 2 LuCl3 → 3 SrCl2 + Lu2S3
Formation energies (eV): SrS -4.97; LuCl3 -9.88; SrCl2 -8.68; Lu2S3 -11.69.
ΔE = 3×(-8.68) + 1×(-11.69) − 3×(-4.97) − 2×(-9.88) = -3.06 ± 0.3 eV

Sc2Se3 + 2 LaF3 → 2 ScF3 + La2Se3
Formation energies (eV): Sc2Se3 -9.8493; LaF3 -17.8743; ScF3 -17.1288; La2Se3 -11.5151.
ΔE = 2×(-17.1288) + 1×(-11.5151) − 1×(-9.8493) − 2×(-17.8743) ≈ -0.17 ± 0.4 eV


# Mixtures of solids and their lowest-energy products at 0 K

CdF2 + Pd: no products of lower energy found
Sr3N2 + NdN: no products of lower energy found
6 Pr2Te3 + 3 Tl2Te3 → 11 PrTe2 + Tl5Te3 + PrTlTe2   -56 ± 30 kcal/mol
RuS2 + Ce2S3: no products of lower energy found
Tb2Te3 + TiTe2: no products of lower energy found
ReS2 + TiS2: no products of lower energy found
Rb2S + P2S5 → 2 RbPS3   -72 ± 5 kcal/mol
Yb2O3 + 2 Pm → 2 Yb + Pm2O3   -12 ± 3 kcal/mol
Rb2Te + Ir: no products of lower energy found
Al2O3 + Pb: no products of lower energy found